== To do ==
Copy the lines further down from the one with "0.4497 0.4561" on.

== Input ==
'''
## Crystal structures (calculated, ±0.7 kcal/mol per atom)

### MgMn6O8F4
Space group P1 (No. 1), 19 atoms in the conventional cell
Cell: a = 5.207 Å, b = 5.562 Å, c = 7.412 Å, α = 82.42 °, β = 89.06 °, γ = 87.32 °
Mg ×1 at 0.4997 0.1932 0.8357; neighbours 4 O at 1.94–2.15 Å, 2 F at 1.95–2.01 Å
Mn ×1 at 0.5181 0.6173 0.0753; neighbours 3 O at 1.80–1.86 Å, 1 F at 2.23 Å
Mn ×1 at 0.5087 0.8156 0.6426; neighbours 4 O at 1.88–2.32 Å, 2 F at 1.92–2.21 Å, 1 Mn at 2.80 Å
Mn ×1 at 0.5140 0.1818 0.3454; neighbours 4 O at 1.86–2.16 Å, 2 F at 2.01–2.54 Å, 1 Mn at 2.80 Å
Mn ×1 at 0.0075 0.3088 0.6486; neighbours 4 O at 1.87–2.15 Å, 2 F at 1.98–2.28 Å, 1 Mn at 2.78 Å
Mn ×1 at 0.9867 0.6539 0.3266; neighbours 4 O at 1.82–2.12 Å, 2 F at 1.99–2.11 Å
Mn ×1 at 0.0154 0.9860 0.9681; neighbours 4 O at 1.86–2.12 Å, 2 F at 2.01–2.55 Å, 1 Mn at 2.78 Å
O ×1 at 0.8389 0.3732 0.4196; neighbours 3 Mn at 1.82–2.16 Å
O ×1 at 0.8252 0.0356 0.7533; neighbours 3 Mn at 1.87–2.32 Å, 1 Mg at 2.00 Å
O ×1 at 0.8441 0.7101 0.0705; neighbours 3 Mn at 1.80–2.03 Å
O ×1 at 0.6664 0.8615 0.4108; neighbours 3 Mn at 1.88–2.12 Å
O ×1 at 0.3612 0.1295 0.5755; neighbours 3 Mn at 1.86–2.15 Å, 1 Mg at 2.15 Å
O ×1 at 0.3086 0.4720 0.2610; neighbours 3 Mn at 1.86–2.00 Å
O ×1 at 0.3761 0.8384 0.8906; neighbours 3 Mn at 1.85–2.12 Å, 1 Mg at 2.09 Å
O ×1 at 0.1436 0.2866 0.8825; neighbours 2 Mn at 1.86 Å, 1 Mg at 1.94 Å
F ×1 at 0.6326 0.2254 0.0839; neighbours 1 Mg at 2.01 Å, 3 Mn at 2.01–2.55 Å
F ×1 at 0.6476 0.5031 0.7469; neighbours 2 Mn at 1.92–2.28 Å, 1 Mg at 1.95 Å
F ×1 at 0.1600 0.6284 0.5843; neighbours 3 Mn at 1.98–2.21 Å
F ×1 at 0.1595 0.9532 0.2206; neighbours 3 Mn at 1.99–2.54 Å
Volume 212.5 Å³ per formula unit, formation energy -988 kcal/mol

### MgMn6O10F2
Space group P1 (No. 1), 19 atoms in the conventional cell
Cell: a = 4.962 Å, b = 5.514 Å, c = 7.359 Å, α = 81.81 °, β = 84.14 °, γ = 82.17 °
Mg ×1 at 0.4933 0.8423 0.1613; neighbours 1 F at 1.91 Å, 5 O at 1.92–2.11 Å
Mn ×1 at 0.4497 0.4561 0.9723; neighbours 5 O at 1.88–2.05 Å
Mn ×1 at 0.5104 0.8431 0.6644; neighbours 5 O at 1.89–2.36 Å, 1 F at 2.34 Å
Mn ×1 at 0.5600 0.2196 0.3527; neighbours 5 O at 1.89–2.04 Å
Mn ×1 at 0.9951 0.3250 0.6655; neighbours 5 O at 1.80–1.92 Å, 1 F at 1.98 Å, 1 Mn at 2.71 Å
Mn ×1 at 0.0061 0.6739 0.3384; neighbours 4 O at 1.88–1.98 Å, 2 F at 2.07–2.21 Å
Mn ×1 at 0.9995 0.0113 0.9844; neighbours 5 O at 1.78–1.94 Å, 1 F at 1.98 Å, 1 Mn at 2.71 Å
O ×1 at 0.8687 0.3768 0.4340; neighbours 3 Mn at 1.85–2.04 Å
O ×1 at 0.8587 0.0408 0.7548; neighbours 3 Mn at 1.80–2.36 Å
O ×1 at 0.6535 0.1658 0.0884; neighbours 3 Mn at 1.91–2.01 Å, 1 Mg at 2.03 Å
O ×1 at 0.6707 0.5182 0.7522; neighbours 3 Mn at 1.88–1.91 Å
O ×1 at 0.6578 0.8646 0.4098; neighbours 3 Mn at 1.93–1.96 Å, 1 Mg at 2.10 Å
O ×1 at 0.3393 0.1604 0.5762; neighbours 3 Mn at 1.89–1.92 Å
O ×1 at 0.3548 0.5079 0.2330; neighbours 3 Mn at 1.92–1.98 Å, 1 Mg at 2.04 Å
O ×1 at 0.3355 0.8103 0.9118; neighbours 3 Mn at 1.93–1.96 Å, 1 Mg at 2.11 Å
O ×1 at 0.1196 0.9718 0.2197; neighbours 2 Mn at 1.86 Å, 1 Mg at 1.92 Å
O ×1 at 0.1353 0.2928 0.9007; neighbours 3 Mn at 1.78–2.05 Å
F ×1 at 0.8435 0.6978 0.0677; neighbours 1 Mg at 1.91 Å, 2 Mn at 1.98–2.21 Å
F ×1 at 0.1623 0.6342 0.5930; neighbours 3 Mn at 1.98–2.34 Å
Volume 196.7 Å³ per formula unit, formation energy -941 kcal/mol

### MgMn6O6F6
Space group P1 (No. 1), 19 atoms in the conventional cell
Cell: a = 4.816 Å, b = 4.945 Å, c = 9.081 Å, α = 85.85 °, β = 89.01 °, γ = 88.54 °
'''

== Result ==
Mn ×1 at 0.4497 0.4561 0.9723; neighbours 5 O at 1.88–2.05 Å
Mn ×1 at 0.5104 0.8431 0.6644; neighbours 5 O at 1.89–2.36 Å, 1 F at 2.34 Å
Mn ×1 at 0.5600 0.2196 0.3527; neighbours 5 O at 1.89–2.04 Å
Mn ×1 at 0.9951 0.3250 0.6655; neighbours 5 O at 1.80–1.92 Å, 1 F at 1.98 Å, 1 Mn at 2.71 Å
Mn ×1 at 0.0061 0.6739 0.3384; neighbours 4 O at 1.88–1.98 Å, 2 F at 2.07–2.21 Å
Mn ×1 at 0.9995 0.0113 0.9844; neighbours 5 O at 1.78–1.94 Å, 1 F at 1.98 Å, 1 Mn at 2.71 Å
O ×1 at 0.8687 0.3768 0.4340; neighbours 3 Mn at 1.85–2.04 Å
O ×1 at 0.8587 0.0408 0.7548; neighbours 3 Mn at 1.80–2.36 Å
O ×1 at 0.6535 0.1658 0.0884; neighbours 3 Mn at 1.91–2.01 Å, 1 Mg at 2.03 Å
O ×1 at 0.6707 0.5182 0.7522; neighbours 3 Mn at 1.88–1.91 Å
O ×1 at 0.6578 0.8646 0.4098; neighbours 3 Mn at 1.93–1.96 Å, 1 Mg at 2.10 Å
O ×1 at 0.3393 0.1604 0.5762; neighbours 3 Mn at 1.89–1.92 Å
O ×1 at 0.3548 0.5079 0.2330; neighbours 3 Mn at 1.92–1.98 Å, 1 Mg at 2.04 Å
O ×1 at 0.3355 0.8103 0.9118; neighbours 3 Mn at 1.93–1.96 Å, 1 Mg at 2.11 Å
O ×1 at 0.1196 0.9718 0.2197; neighbours 2 Mn at 1.86 Å, 1 Mg at 1.92 Å
O ×1 at 0.1353 0.2928 0.9007; neighbours 3 Mn at 1.78–2.05 Å
F ×1 at 0.8435 0.6978 0.0677; neighbours 1 Mg at 1.91 Å, 2 Mn at 1.98–2.21 Å
F ×1 at 0.1623 0.6342 0.5930; neighbours 3 Mn at 1.98–2.34 Å
Volume 196.7 Å³ per formula unit, formation energy -941 kcal/mol

### MgMn6O6F6
Space group P1 (No. 1), 19 atoms in the conventional cell
Cell: a = 4.816 Å, b = 4.945 Å, c = 9.081 Å, α = 85.85 °, β = 89.01 °, γ = 88.54 °